MAY 30, 2024

Skill Set: Condition 3? Again?

I was taken in by yet another social media video about the carry of a defense sidearm without a round in the chamber. I thought we’d dispensed with that nonsense long ago, but we’re back.

Before going into the video content, a friend recently lucked into a decent Colt 1903 Pocket Model in 380. (Yes, it’s not a 1908 – they added 380 to the 1903 line in 1908, or so I’m told). I was there when he bought it and (needlessly) cautioned him about trying to carry it in Condition One. He was quite aware of the issue, but I couldn’t help myself.

What worked for Humphrey Bogart and the other noiristas has been found to be too dangerous for those who don’t live in the world of “one more take.” That leaves him with carry of the heirloom – if he were to carry it – in Condition Three (loaded magazine, empty chamber).

But I’m against chamber-empty carry? Right?

The piece is interrupted here by a data listing:
<<<
Crystal structures (calculated, ±5 kJ/mol per atom)

Sr2CaI6
Space group Pc (No. 7), 36 atoms in the conventional cell
Cell: a = 23.416 Å, b = 7.763 Å, c = 8.091 Å, β = 91.14 °
Sr ×2 at 0.1550 0.7831 0.5643
Sr ×2 at 0.3267 0.7709 0.9520
Sr ×2 at 0.6512 0.7873 0.0512
Sr ×2 at 0.8197 0.7754 0.4510
Ca ×2 at 0.9958 0.7483 0.1430
Ca ×2 at 0.4984 0.7440 0.4457
I ×2 at 0.6183 0.5917 0.3964
I ×2 at 0.1067 0.5622 0.2442
I ×2 at 0.9397 0.4600 0.9260
I ×2 at 0.4549 0.6064 0.0984
I ×2 at 0.2708 0.5536 0.6416
I ×2 at 0.7735 0.4198 0.6192
I ×2 at 0.5580 0.0603 0.2599
I ×2 at 0.0655 0.0523 0.3655
I ×2 at 0.9013 0.9892 0.7104
I ×2 at 0.3944 0.0983 0.1107
I ×2 at 0.2388 0.0567 0.7692
I ×2 at 0.7316 0.9327 0.7519
Volume 367.6 Å³ per formula unit, formation energy -1640 kJ/mol

Sr2CaI6
Space group P-31m (No. 162), 9 atoms in the conventional cell
Cell: a = 8.004 Å, c = 7.017 Å
Sr ×2 at 0.3333 0.6667 0.5000
Ca ×1 at 0.0000 0.0000 0.0000
I ×6 at 0.0000 0.6696 0.7606
Volume 389.3 Å³ per formula unit, formation energy -1634 kJ/mol

TlCaI3
Space group Cmcm (No. 63), 20 atoms in the conventional cell
Cell: a = 4.495 Å, b = 14.895 Å, c = 11.486 Å
Ca ×4 at 0.5000 0.0000 0.5000
Tl ×4 at 0.0000 0.2457 0.7500
I ×8 at 0.5000 0.3608 0.5542
I ×4 at 0.5000 0.0738 0.7500
Volume 192.3 Å³ per formula unit, formation energy -663 kJ/mol

CaUI6
Space group P-31c (No. 163), 16 atoms in the conventional cell
Cell: a = 7.435 Å, c = 13.816 Å
Ca ×2 at 0.6667 0.3333 0.7500
U ×2 at 0.0000 0.0000 0.5000
I ×12 at 0.6581 0.9819 0.6231
Volume 330.7 Å³ per formula unit, formation energy -1044 kJ/mol

Ca2In
Space group Pnma (No. 62), 12 atoms in the conventional cell
Cell: a = 7.229 Å, b = 5.332 Å, c = 9.935 Å
Ca ×4 at 0.9650 0.7500 0.7986
Ca ×4 at 0.8282 0.7500 0.4353
In ×4 at 0.7758 0.7500 0.1134
Volume 95.7 Å³ per formula unit, formation energy -111 kJ/mol

Ca8In3
Space group P-1 (No. 2), 22 atoms in the conventional cell
Cell: a = 9.552 Å, b = 9.646 Å, c = 9.716 Å, α = 98.95 °, β = 101.22 °, γ = 119.64 °
Ca ×2 at 0.9587 0.5608 0.6700
Ca ×2 at 0.5315 0.2017 0.6506
Ca ×2 at 0.7010 0.9996 0.1103
Ca ×2 at 0.3338 0.3789 0.1104
Ca ×2 at 0.9211 0.2706 0.8922
Ca ×2 at 0.8789 0.9008 0.6474
Ca ×2 at 0.7740 0.6531 0.2992
Ca ×2 at 0.5422 0.2093 0.2975
In ×1 at 0.5000 0.5000 0.5000
In ×2 at 0.3231 0.6598 0.9725
In ×2 at 0.8268 0.1621 0.4997
In ×1 at 0.0000 0.0000 0.0000
Volume 364.6 Å³ per formula unit, formation energy -369 kJ/mol

* * *

Crystal structures (±0.05 eV/atom)

### CaIrIn4
Space group Pmma (No. 51), 12 atoms in the conventional cell
Cell: a = 8.612 Å, b = 4.211 Å, c = 7.427 Å
Ca ×2 at 0.7500 0.0000 0.3986
In ×2 at 0.5000 0.0000 0.0000
In ×4 at 0.0649 0.5000 0.3155
In ×2 at 0.7500 0.5000 0.0659
Ir ×2 at 0.7500 0.0000 0.8054
Volume 134.7 Å³ per formula unit, formation energy -0.414 eV/atom

### KCaInWO6
Space group F-43m (No. 216), 40 atoms in the conventional cell
Cell: a = 8.015 Å
K ×4 at 0.5000 0.5000 0.0000
Ca ×4 at 0.5000 0.5000 0.5000
In ×4 at 0.7500 0.7500 0.2500
W ×4 at 0.7500 0.2500 0.2500
O ×24 at 0.5127 0.2500 0.2500
Volume 128.7 Å³ per formula unit, formation energy -2.386 eV/atom
Same arrangement of atoms: BaSrNdNbO6, NaEuNbSbO6, BaSrTbSeO6, NaEuBiTiO6

### CaMgIn2
Space group P4/mmm (No. 123), 4 atoms in the conventional cell
Cell: a = 4.691 Å, c = 4.507 Å
Ca ×1 at 0.5000 0.5000 0.5000
Mg ×1 at 0.0000 0.0000 0.5000
In ×2 at 0.5000 0.0000 0.0000
Volume 99.2 Å³ per formula unit, formation energy -0.315 eV/atom

### Ca3In2N4
>>>

Yes, in every case, but it’s not up to me. It’s also why I’m concerned about some of the currently available striker-fired guns. If the striker is pretensioned – completely – when a round is chambered, the firing pin safety plunger (striker block) ideally prevents firing from being jostled or dropped. That works more so than the preventative measures on most long guns. Others have a positive sear block that prevents the striker from being tripped. Such things are not my first choice.

The original S&W M&P autos had partly pretensioned strikers and are safe to carry loaded.

The GLOCK striker isn’t completely pretensioned; the press on the trigger moves the striker back the distance to (1) fully cock the striker and (2) allow it to the release point. The S&W M&P line (unless changed from the first iterations) has a similar set-up, but with less travel required to fully cock the piece. Another maker of striker-guns, this one more recently to the manufacture of such handguns, told me that his company’s product has a striker that’s only 1/3-to-1/2 pretensioned. It takes a press of the trigger to move the striker back to the release point. These are better arrangements.

In short, carrying any of these chamber-empty is an affectation. It’s not a safety thing.

If you’re carrying it, access by children or morons is less likely. You can simply prevent the seizure by putting your hand on the holstered handgun. If you had it concealed, you wouldn’t likely have the great need to prevent a gun grab in most scenarios.

Also, carry of a modern revolver with hammer block or transfer bar technology allows a full load up, even with one under the hammer. If you go to fire the piece, the chamber originally under the hammer moves away in any event.

If someone insists on Condition Three, so what? Is the lack of a speedy presentation the issue? Frankly, no.

The presenter on the video demonstrated, quite ably, that he was able to make quick solid hits from Condition Three carrying the gun concealed. If that’s not the problem, then why is there any problem with those choosing to carry with an empty chamber?

Briskly cycling the action loads a round – on a perfect day on the range. It may work when you’re facing a suddenly deadly encounter – if you’re lucky.

A few issues are concerning. One is the actual loading of the piece amidst a combative engagement. Generally, the more one handles the gun during an emergency, the more likely it is that the shooter will induce a stoppage.

Your gun has never puked on the range? I know, the modern guns seldom seem to have an issue on the range – unless someone has “customized” it. In a fight – as shown in this era of widespread video – it seems that stoppages occur with more frequency. While there are likely a range of reasons for that, they’re not particularly relevant here – except with that “shooter-induced” category.

Without the proper firing grip on the piece, bobbled in the emergency, or the half-grasp of the slide – causing a “short-stroke” – you now have a recipe for disaster.

Let’s say it worked fine, the gun loaded and, perhaps, the reason for the presentation scuttles away from the scene unshot – what now?

Well, “to be safe,” you just have to half-load the gun again. You do that while unloading the chamber and you’re doing it while, perhaps, police are arriving at the scene or you’re trying to fumble with the piece just as another armed citizen arrives.

Or maybe the offender returns or a confederate takes action to take your gun.

The more you handle a gun, the more likely it is to induce a stoppage or an unintended discharge, particularly when you’re coming down from the stress of an armed encounter. If it’s post-shooting, it’s not only as difficult to reduce to Condition Three as before: it’s orders of magnitude more difficult.

I’m just hoping you can safely reholster the (loaded) gun so it’s not in your hands when the law arrives – or another armed citizen appears. By keeping your hand on the loaded, holstered handgun, your speed to a quick, deliberate hit is very fast -- if needed. The longest delay in presentation is finding the firing grip in the holster. Once that’s accomplished, it’s easy to get the quick hit.

If you receive a verbal command from law enforcement, moving slowly and deliberately to remove your hand from the gun and raise it will always beat dropping the gun.

If it’s on the ground, it’s gone up for grabs. Or it could discharge on impact resulting in possible negative outcomes.

My objections are not “You’ll get killed on the streets.” That could happen in any event. My concerns are more safety.

The third issue is Rule 1. All guns are always loaded. Those who carry empty-chamber assume and conclude the gun is half-loaded. All too often, that results in handling it like it’s less a gun.

It’s safe, after all, right?

No. Condition Three guns are always more dangerous because people tend to treat them as Condition Three guns. And you can’t tell – absent some gizmo that alerts to a loaded chamber (don’t trust gadgets) or cracking that slide open to check.

There have been more unintended discharges accompanied with a weak “It wasn’t loaded!” exclamation than any other kind. Part of that is that pesky empty chamber.

It’s not. It never is. So why carry it that way?

All guns are always loaded. If your SOP is loaded up, topped off, then you treat the gun like it’s a snake, always ready to strike. That, it seems to me, is wise. Relying on your ‘empty chamber’ routine is a recipe for an unexpected “bang.”

And tactically, it’s nonsense. I don’t recommend it.

  • Rich Grassi